Stellenbosch University Immunology Research Group
TB Biomarkers and Diagnostics
Immune-endocrine interactions during TB infection and disease
TB Vaccine Trial
The worldwide epidemic of Tuberculosis (TB) requires major interventions on many levels if we are to control its spread and influence on quality and duration of life of those with disease.
Improved diagnostic tests of TB infection and disease, as well as an effective vaccine are some of the interventions that will help in this quest.
The pathogenesis of TB leads to a few host conditions that, rather than being distinct states, occur along a continuum, from exposed, uninfected to sub-clinically infected, to diseased. This continuum extends beyond the treatment phase where differential outcomes occur, including failed treatment, relapse after initial cure and relapse free cure. Reinfection may also occur.
The Stellenbosch University Immunology Research Ggoup is contributing on the basic science level, mainly focusing on biomarker discovery.
A biomarker is a characteristic that can be objectively measured for a person to indicate some biological process, whether normal, pathogenic or a response to treatment for example. Potential TB biomarkers should differentiate between latent and active TB, change with effective therapy and predict treatment outcomes in varied populations, as well as predict vaccine efficacy.
We are involved in several long-term follow-up studies at all the intersections of the TB spectrum.
Biomarkers of Protective Immunity
Household contacts of patients with active TB are a useful group to study for discovering factors that predispose to becoming TB infected after exposure and also to develop disease after having been infected. Only 10% of the TB infected become diseased.
What follows is a data listing that someone left in the text.
'''
## Conformers (computed, isolated molecules, atoms numbered as in the SMILES, hydrogens last, ±0.4 kJ/mol)

### O=C(O)[C@@H](CCl)Nc1ccccc1

| conformer | shape | energy above the lowest (kJ/mol) |
| --- | --- | --- |
| 1 | O1-C2-O3-H14 178°; O1-C2-C4-C5 75°; C2-C4-C5-Cl6 -178°; C2-C4-N7-C8 88°; C4-N7-C8-C9 -28° | 0.00 |
| 2 | O1-C2-O3-H14 1°; O1-C2-C4-C5 -111°; C2-C4-C5-Cl6 63°; C2-C4-N7-C8 64°; C4-N7-C8-C9 22° | 2.51 |
| 3 | O1-C2-O3-H14 -175°; O1-C2-C4-C5 26°; C2-C4-C5-Cl6 -171°; C2-C4-N7-C8 -82°; C4-N7-C8-C9 41° | 3.18 |
| 4 | O1-C2-O3-H14 1°; O1-C2-C4-C5 -70°; C2-C4-C5-Cl6 -67°; C2-C4-N7-C8 176°; C4-N7-C8-C9 159° | 4.91 |
| 5 | O1-C2-O3-H14 1°; O1-C2-C4-C5 -65°; C2-C4-C5-Cl6 -60°; C2-C4-N7-C8 66°; C4-N7-C8-C9 22° | 6.75 |

### COC(=O)O[C@@]1(C(=O)c2nnon2)CO[C@H](C(F)F)N1

| conformer | shape | energy above the lowest (kJ/mol) |
| --- | --- | --- |
| 1 | C1-O2-C3-O4 -1°; O2-C3-O5-C6 166°; C3-O5-C6-C7 50°; O5-C6-C7-O8 -143°; C6-C7-C9-N10 -167°; hydrogen bond N20-H···O8 2.14 Å | 0.00 |
| 2 | C1-O2-C3-O4 -1°; O2-C3-O5-C6 -175°; C3-O5-C6-C7 65°; O5-C6-C7-O8 12°; C6-C7-C9-N10 -32°; hydrogen bond N20-H···O4 2.20 Å | 2.76 |
| 3 | C1-O2-C3-O4 -2°; O2-C3-O5-C6 167°; C3-O5-C6-C7 49°; O5-C6-C7-O8 -143°; C6-C7-C9-N10 -166°; hydrogen bond N20-H···O8 2.13 Å | 3.71 |
| 4 | C1-O2-C3-O4 -1°; O2-C3-O5-C6 168°; C3-O5-C6-C7 53°; O5-C6-C7-O8 -143°; C6-C7-C9-N10 20°; hydrogen bond N20-H···O8 2.17 Å | 5.73 |
| 5 | C1-O2-C3-O4 0°; O2-C3-O5-C6 -173°; C3-O5-C6-C7 175°; O5-C6-C7-O8 -129°; C6-C7-C9-N10 20°; hydrogen bond N20-H···O8 2.13 Å | 9.45 |
'''
-- end --
Antigen-specific T cell responses and expression of various cytokines (amongst others) from a large cohort of household contacts of active TB cases have been followed up for two years. These are being studied to find biomarkers that distinguish those who become ill from those who seem to have a natural protective immunity.
Diagnostic markers for latent TB infection
One serious limitation of current diagnostics for latent TB infection (sub-clinical TB) is the inability of tests to differentiate between recent and remote infection. This is important as the risk for progression is highest in the first year after infection. Tests also do not differentiate between the presence of live bacteria and immune memory in the absence live bacteria. We are investigating responses other than Interferon Gamma production to address these limitations.
Diagnostic markers for active TB disease
Even though TB diagnostics have seen significant developments over the last decade, many challenges remain. We contribute to improvements in this field by striving to develop a rapid point of care test for TB, utilizing lateral flow technology recognizing cytokine signatures in whole blood.
Markers for Treatment Response, Cure, Failure and Relapse
Currently early TB treatment response is mainly evaluated by Week 8 sputum conversion and the clinical state of the patient. This is not always adequate. We have recent evidence on end of treatment PET/CT scans that not all patients who are clinically and microbiologically cured according to the National TB program, are in fact free of pulmonary inflammation. Biomarkers of treatment response and risk of treatment failure or TB recurrence/relapse are needed to distinguish patients who are truly cured at end of treatment from those who actually failed treatment or are at risk of relapse.
PET/CT is one such biomarker that we are investigating in a few projects and it shows potential to be used in specific research settings to act as biomarker of treatment response and failure/ recurrence. Other potential candidates are cell surface markers and cytokines.
A study in collaboration with BECTON DICKINSON AND COMPANY, analysed blood samples from patients on TB treatment, to identify the regulation of several surface markers expressed on peripheral blood cells by BD FACSCAP technology flow cytometry.
The Interplay between the Endocrine and the Immune System during TB Infection
There is increasing evidence that the immune system and the endocrine system influence each other. Cytokines produced during an immune response feed back to the hypothalamus and alter the secretion of hormones such as those involved in the hypothalamic-pituitary-adrenal and the hypothalamus-pituitary-gonadal axes. In turn, steroid hormones as well as metabolic hormones, are able to bind to their respective receptors on immune cells and affect the secretion of cytokines and chemokines. We are studying how TB influences the hormonal balance, and are trying to identify the underlying molecular mechanisms of the interplay between the immune and endocrine systems.
The Endocrine dysregulation during type 2 diabetes and risk for TB
/*
## Reaction energies, calculated (gas phase, 298.15 K, ±0.5 to 1 kcal/mol)

| reaction | heat of reaction (kcal/mol) | ΔG (kcal/mol) | log10 K |
| --- | --- | --- | --- |
| Nc1ccc(COC=O)cc1 + O[N+](=O)[O-] -> Nc1ccc(COC=O)cc1[N+](=O)[O-] + O | -32.2 | -30.4 | 22.3 |
| Nc1ccc(COC=O)cc1 + ClCl -> Nc1ccc(C(Cl)OC=O)cc1 + Cl | -28.9 | -28.4 | 20.8 |
| Nc1ccc(COC=O)cc1 + ClCl -> Nc1ccc(COC=O)cc1Cl + Cl | -30.4 | -29.6 | 21.7 |
| Nc1ccc(COC=O)cc1 + OO -> Nc1ccc(COC(=O)O)cc1 + O | -81.4 | -80.0 | 58.6 |
| CSc1cnns1 + O[N+](=O)[O-] -> CSc1snnc1[N+](=O)[O-] + O | -20.3 | -18.8 | 13.8 |
| CSc1cnns1 + ClCl -> CSc1snnc1Cl + Cl | -25.7 | -25.2 | 18.5 |
| CSc1cnns1 + OO -> CS(=O)c1cnns1 + O | -47.0 | -45.6 | 33.4 |
| CSc1cnns1 + ClCl -> ClCSc1cnns1 + Cl | -25.0 | -24.4 | 17.9 |
| CSCC(=O)OCF + C -> CC(=O)OCF + CSC | 1.4 | -0.8 | 0.6 |
| CSCC(=O)OCF + O -> CSCC(=O)O + OCF | 0.0 | -1.3 | 0.9 |
| CSCC(=O)OCF + OO -> CS(=O)CC(=O)OCF + O | -51.0 | -49.2 | 36.1 |
| CSCC(=O)OCF + ClCl -> O=C(CSCCl)OCF + Cl | -26.9 | -25.9 | 19.0 |
| CN(C=Cc1ccc(C(F)(F)F)cc1)CF + Cl -> CN(CF)CC(Cl)c1ccc(C(F)(F)F)cc1 | -6.3 | 4.8 | -3.5 |
| CN(C=Cc1ccc(C(F)(F)F)cc1)CF + O[N+](=O)[O-] -> CN(C=Cc1ccc(C(F)(F)F)c([N+](=O)[O-])c1)CF + O | -22.9 | -21.0 | 15.4 |
| CN(C=Cc1ccc(C(F)(F)F)cc1)CF + O -> CN(CF)CC(O)c1ccc(C(F)(F)F)cc1 | -3.3 | 9.2 | -6.7 |
| CN(C=Cc1ccc(C(F)(F)F)cc1)CF + ClCl -> FCN(C=Cc1ccc(C(F)(F)F)cc1)CCl + Cl | -28.9 | -28.4 | 20.8 |
| CC(C(=O)O)[Si](C)(C)C -> CC[Si](C)(C)C + O=C=O | -3.6 | -14.8 | 10.9 |
| CC(C(=O)O)[Si](C)(C)C + CN -> CNC(=O)C(C)[Si](C)(C)C + O | -5.9 | -5.5 | 4.0 |
| CC(C(=O)O)[Si](C)(C)C + CO -> COC(=O)C(C)[Si](C)(C)C + O | -4.9 | -3.7 | 2.7 |
| CC(C(=O)O)[Si](C)(C)C + ClCl -> CC(Cl)(C(=O)O)[Si](C)(C)C + Cl | -26.5 | -25.6 | 18.7 |
| CSNC(N)=O + ClCl -> NC(=O)NSCCl + Cl | -26.3 | -25.7 | 18.9 |
| CSNC(N)=O + O -> CSNC(=O)O + N | 2.7 | 2.7 | -2.0 |
| CSNC(N)=O + O -> CSN + NC(=O)O | 3.5 | 2.1 | -1.6 |
*/
An emerging challenge for TB control is the steadily rising number of individuals with Type 2 Diabetes (T2D), particularly in developing countries where TB is endemic. T2D increases the risk of TB by three fold and there are now more people affected by TB-T2D co-morbidity than TB-HIV co-infection. A better understanding of the link between TB and T2D is essential to identify individuals at increased risk for TB progression. Dr Kleynhans is co-investigator of a five year NIH RO1 grant (2015-2020) to investigate whether the endocrine dysregulation duringT2D contributes to impaired immune responses and reduced bacterial killing during infection with Mtb.
The Impact of Contraceptives on Immune Responses to TB Infection
Medroxyprogesterone acetate (MPA), also known as Depo Provera is the most commonly used contraceptive in South Africa and other developing countries. Unlike other synthetic progestins, MPA possesses selective glucocorticoid activity and it is well known that glucocorticoids cause reactivation of latent TB. Given that over 60% of women using contraceptives choose MPA in our study cohort, where the TB incidence is 625/100 000, we investigated the impact of MPA use on immune responses to Mtb. Ultimately we would like to elucidate whether MPA, compared to other contraceptives, affects susceptibility to TB, disease severity or response to TB treatment.
Calculated deprotonation enthalpies (gas phase, 298.15 K, ±0.018 eV)

Sc1nnc[nH]1:

ion formed: atom | deprotonation enthalpy (eV)
[S-]c1nnc[nH]1: S | 14.237
Sc1nnc[n-]1: N | 14.376

Sc1nnsn1:

[S-]c1nnsn1: S | 14.149

c1[nH]cc2c1CCN2:

c1[n-]cc2c1CCN2: N | 15.669
c1[nH]cc2c1CC[N-]2: N | 16.418
TB Vaccine Trials
The group is actively involved in TB vaccine research. The main focus of our participation revolves around the exploratory immunological laboratory analysis of the TB vaccines. It is important for us to understand the complexity of the immune responses induced by the different vaccines. Here we evaluate the phenotype and multi-functionality of cells induced by vaccination. We have been involved in several trials ranging from booster vaccines to potential BCG replacements. The latest of the trials is in collaboration with Vakzine Projekt Management GmbH, a German vaccine company. We are the lead immunological facility for a trial with several partners. We are also working in close collaboration with the South African Vaccine Initiative (SATVI) in an attempt to harmonize and standardize assays used for vaccine analysis. Members from our group are also actively involved with the Tuberculosis Vaccine Initiative (TBVI) based in The Netherlands to facilitate the development of new vaccines.
Past and present vaccine trials done by SU-IRG:
VPM1002-ZA-2.13TB (phase IIb) trial
AERAS C041- Bio-banking study
ID93 (IDRI-TBVPX-20) phase II (in collaboration with IDRI)
VPM1002-ZA-2.12TB (phase IIa) trial
VPM1002-ZA-1.10TB (phase Ib)
IMPAACT1073 (HIV-IRIS trial) in collaboration with SATVI
IMPAACTP1041 (Randomized double blind, placebo controlled trial to determine the efficacy of INH) in collaboration with Prof Mark Cotton (KidCru)
The Stellenbsoch University Immunology Research Group has recently appointed two dedicated senior bioinfomaticians to establish a bioinfomatics unit at our faculty. This will greatly increase our capacity to harness the large amounts of immunological and genetic information that TB studies are generating, and will serve the TB biomarker community in an institutionally independent manner. We are part of international and local research collaborations that aim to promote biomarker bioinformatics as a means to find answers for many of the key questions in tuberculosis immunology.
»Read more about our bioinformatics here.